Straight Arrow 10
Straight Arrow-The River from Nowhere!
Steve Adams: Owner of cattle farm, straight arrow
Packy: Steve’s close associate
Caddoes: dwellers in grass huts
Red dog: crow
Comanche used to wash their horses in a stream for years. Then some logs started appearing in the stream. They wondered where these come from. Soon crow, the horse stealers came and stole the pony herds of Comanche. When Comanche tried to get them, they always failed to follow their trail. Steve and Packy were in the village when Packy rode on his horse. When Packy asked, Steve told him that the fire smoke is rising from Comanche village from many days. He said that it seems they are being raided again and again. Steve went to the sundown valley and transformed into straight arrow. He visited the Comanche village and asked them why they aren’t catching crow thieves. Comanche told him that whenever they follow the trail of crows, the foot prints vanish after some distance. The crow disappears with magic. Straight arrow and Comanche were talking that suddenly crow thieves came again and took away the herds of Comanche ponies. Straight arrow followed them and somehow managed to get on one of the running the mane. Then he entered into a secret cave which was disguising the Comanche people for a long time. Straight arrow thought of going back to Comanche but he had to save himself first from being caught. He attacked red dog, a crow and took his fellow blanket to escape safely. He went ahead and saw a stream from where he sent a log with message to the Comanche by floating water. As he was going this, a crow, suspicious of how red dog could have such broad shoulders, pulled off straight arrow s blanket. He shouted to let other people know that a Comanche is here. Straight arrow ran as fast as he could to save his life. Soon he was out the cave but he could see new crows with new horses coming towards him. Straight arrow was too tired now. He thought he would die now. But the Comanche warriors had got his message on time; they arrived and saved straight arrow.
Straight Arrow-Terror’s Army rides the Plains
Steve Adams: Owner of cattle farm, straight arrow
Packy: Steve’s close associate
Captain cobalt: army man who was disserted
Colonel Davis: army officer
Steve and Packy were riding on their horses when they saw a man whose wagon was stuck. Steve gave it a hand while Packy went to the ranch. Suddenly a crate from wagon slipped and Steve saw US riffles in it. Steve asked him who was he and where did he get these riffles from. The man called red men and ordered them to get Steve. They took him to their hideout and made Steve work for them. Steve had a doubt the man was once in army. When he asked, the man told him he is captain cobalt and was disserted by his army. Then he formed his own army by taking all disserted people in his team. Steve told him he was doing wrong; he can’t take control over the plains by the use of a fake army. This made cobalt angry, he hit Steve and tied him . Steve heard those men talking about straight arrow who will come to help them. At night, Steve escaped from the place. He went to sundown valley and transformed into straight arrow. Then he went to cobalt to make him assume he is in his team. Then instead of a war cry, straight arrow warned the people. At First he tried to warn Colonel Davis but since he was told that straight arrow is on cobalt s side, he ordered to fire on him. Straight arrow rushed towards the hill corner to warn the settlers there. The settlers didn’t believe straight arrow as they knew they were peaceful and nobody will attack them. But an explosion occurred, cobalt took all their weapons. They were worried now. Straight arrow asked them to fight with the remaining weapons while he will get more of them from cobalt s wagon. Straight arrow went and got the weapons. The army arrived and asked the settlers what had happened. They told the army that they were attacked but straight arrow is helping them. The army said that straight arrow is on their side. This made them suspicious. When straight arrow came to know about this, he did a blast with the help of powder trail he had left, and ordered the settlers to attack now. Now they knew straight arrow was on their side. Cobalt and his team were defeated and all the US ammunition was handed over back to the army.
Straight Arrow-The Noose!
Steve Adams: Owner of cattle farm, straight arrow
Packy: Steve’s close associate
Plumer: sheriff
Spiff Hawkins: owner of gambling house
Plumer was a new sheriff in town since three months. He had been taking 20% from spiff Hawkins for not arresting him for his crimes. One day sheriff, with his people, reached spiff’s place. He asked spiff to sign the papers saying he’s given his gambling hall to sheriff. Spiff knew he would die whether he signed the papers or not. His hand was reaching to pick the gun when sheriff hit him hard and in doing so he died. Now sheriff and his people became worried about what to do to make people believe they’re working on spiff’s murder case. Plumer had an idea. He took control over the gambling hall and charged Packy for murdering Spiff Hawkins by making a trap. When Steve reached out to speak for Packy, Plumer charged a murder on him as well, and put him behind irons. Steve anyhow managed to escape from the jail. He transformed into straight arrow and went to gambling hall to find out what actually happened. Next day when sheriff and his men were about to hang Packy to death, straight arrow arrived. Sheriff tried to fire him but the people stopped him as they believed words of straight arrow. Straight arrow exposed the unsigned papers of ownership of gambling hall. He asked sheriff how he killed spiff and why did he put a charge on innocent people. Plumer and his men ran to escape but straight arrow caught them and they were punished for their deeds.

Keep only the lines below with "Cc1nc".

**Bond lengths and angles of CC(=O)C/C=C/C=C\c1ccccc1, computed (isolated molecules, atoms numbered as in the SMILES, hydrogens last)**

bond: length (Å)
- C1-C2: 1.505
- C2=O3: 1.210
- C2-C4: 1.522
- C4-C5: 1.499
- C5=C6: 1.341
- C6-C7: 1.451
- C7=C8: 1.346
- C8-C9: 1.471
- C9:C10: 1.399
- C10:C11: 1.388
- C11:C12: 1.391
- C12:C13: 1.390
- C13:C14: 1.390
- C14:C9: 1.398
- C1-H15: 1.085
- C1-H16: 1.090
- C1-H17: 1.091
- C4-H18: 1.090
- C4-H19: 1.089
- C5-H20: 1.085
- C6-H21: 1.084
- C7-H22: 1.084
- C8-H23: 1.084
- C10-H24: 1.082
- C11-H25: 1.081
- C12-H26: 1.081
- C13-H27: 1.081
- C14-H28: 1.081

angle: value (degrees)
- C1-C2-O3: 122.6
- C1-C2-C4: 116.3
- O3-C2-C4: 121.1
- C2-C4-C5: 109.0
- C4-C5-C6: 124.1
- C5-C6-C7: 122.9
- C6-C7-C8: 126.5
- C7-C8-C9: 126.9
- C8-C9-C10: 119.3
- C8-C9-C14: 122.3
- C10-C9-C14: 118.4
- C9-C10-C11: 120.9
- C10-C11-C12: 120.1
- C11-C12-C13: 119.6

* * *

A molecule relaxed and distorted: calculated positions (Å); atoms in the order of the SMILES, hydrogens last

C[C@@H]1CCC=C[C@H]1CN

11.734 eV higher:
atom	x (Å)	y (Å)	z (Å)
C1	1.291	1.381	-0.866
C2	0.517	0.482	-0.622
C3	-0.678	0.404	-1.678
C4	-1.403	-0.994	-1.647
C5	-2.043	-1.089	-0.267
C6	-1.330	-0.611	0.977
C7	-0.124	0.389	0.784
C8	0.836	0.162	1.891
N9	1.318	-0.976	1.871
H10	0.789	2.497	-0.832
H11	2.058	1.515	-2.040
H12	2.227	1.438	-0.037
H13	1.195	-0.361	-0.686
H14	-1.171	1.189	-1.645
H15	-0.133	0.444	-2.863
H16	-0.950	-1.840	-1.851
H17	-2.305	-0.732	-2.230
H18	-2.833	-1.802	-0.188
H19	-1.807	-0.697	1.593
H20	-0.511	1.440	1.099
H21	0.379	0.356	2.879
H22	1.646	0.854	1.880
H23	1.892	-1.379	2.667
H24	0.587	-1.862	1.689

Relaxed:
atom	x (Å)	y (Å)	z (Å)
C1	1.500	1.497	-0.830
C2	0.510	0.360	-0.627
C3	-0.546	0.351	-1.728
C4	-1.430	-0.887	-1.635
C5	-1.903	-1.109	-0.230
C6	-1.356	-0.496	0.821
C7	-0.176	0.437	0.741
C8	0.771	0.164	1.910
N9	1.378	-1.161	1.792
H10	0.994	2.464	-0.767
H11	1.967	1.428	-1.812
H12	2.295	1.483	-0.086
H13	1.054	-0.589	-0.666
H14	-1.167	1.248	-1.632
H15	-0.065	0.397	-2.707
H16	-0.876	-1.767	-1.978
H17	-2.290	-0.795	-2.302
H18	-2.734	-1.787	-0.076
H19	-1.767	-0.676	1.811
H20	-0.545	1.463	0.878
H21	0.203	0.300	2.840
H22	1.572	0.902	1.917
H23	1.955	-1.358	2.598
H24	0.655	-1.869	1.768

* * *

## Bonds broken and formed (computed, gas phase, 298.15 K, bond dissociation enthalpies in kcal/mol, ±0.5 kcal/mol)

N#Cc1nc(Br)c[nH]1 + Cl (hydrogen chloride) → Clc1nc(Br)c[nH]1 + C#N (hydrogen cyanide); broken C-C in N#Cc1nc(Br)c[nH]1 134.3, Cl-H in Cl (hydrogen chloride) 103.0; formed C-Cl in Clc1nc(Br)c[nH]1 99.0, C-H in C#N (hydrogen cyanide) 126.3; ΔH 237.3 - 225.3 = 12.0 kcal/mol

N#Cc1nc(Br)c[nH]1 + Cl (hydrogen chloride) → Clc1nc(Br)c[nH]1 + C#N (hydrogen cyanide); broken C-C in N#Cc1nc(Br)c[nH]1 134.3, Cl-H in Cl (hydrogen chloride) 103.0; formed C-Cl in Clc1nc(Br)c[nH]1 99.0, C-H in C#N (hydrogen cyanide) 126.3; ΔH 237.3 - 225.3 = 12.0 kcal/mol